Write out the material further down again, unchanged.

'''
## Crystal structures (computed, from a machine-learned potential, ±5 kJ/mol per atom)

### Pb3Zr2TiO9
Space group P3m1 (No. 156), 15 atoms in the conventional cell
Cell: a = 5.757 Å, c = 7.149 Å
Zr ×1 at 0.3333 0.6667 0.6788
Zr ×1 at 0.6667 0.3333 0.0242
Ti ×1 at 0.0000 0.0000 0.3530
Pb ×1 at 0.0000 0.0000 0.9052
Pb ×1 at 0.3333 0.6667 0.2251
Pb ×1 at 0.6667 0.3333 0.5606
O ×3 at 0.1674 0.3349 0.4774
O ×3 at 0.5078 0.0156 0.8188
O ×3 at 0.8447 0.6893 0.1600
Volume 205.2 Å³ per formula unit, formation energy -3765 kJ/mol

### RhAgZn2
Space group P4/mmm (No. 123), 4 atoms in the conventional cell
Cell: a = 4.234 Å, c = 3.157 Å
Zn ×2 at 0.0000 0.5000 0.0000
Ag ×1 at 0.0000 0.0000 0.5000
Rh ×1 at 0.5000 0.5000 0.5000
Volume 56.6 Å³ per formula unit, formation energy -115 kJ/mol

### Li2H18SiC6N4
Space group C2/c (No. 15), 496 atoms in the conventional cell
Cell: a = 19.240 Å, b = 12.183 Å, c = 20.558 Å, β = 117.26 °
Volume 267.7 Å³ per formula unit, formation energy -747 kJ/mol

### Ba2Sb2O5
Space group Pnma (No. 62), 36 atoms in the conventional cell
Cell: a = 14.339 Å, b = 6.362 Å, c = 8.025 Å
Ba ×4 at 0.0741 0.2500 0.6258
Ba ×4 at 0.4287 0.7500 0.6247
Sb ×4 at 0.8195 0.2500 0.6324
Sb ×4 at 0.6828 0.7500 0.6154
O ×4 at 0.2812 0.2500 0.6267
O ×8 at 0.9093 0.0262 0.6289
O ×8 at 0.5930 0.5266 0.6210
Volume 183.0 Å³ per formula unit, formation energy -2048 kJ/mol

### Ca2Al2FeSi3O13
Space group P2_1/m (No. 11), 42 atoms in the conventional cell
Cell: a = 8.500 Å, b = 5.688 Å, c = 10.369 Å, β = 91.61 °
Ca ×2 at 0.5655 0.7500 0.6711
Ca ×2 at 0.4027 0.2500 0.6531
Al ×2 at 0.2628 0.7500 0.8562
Al ×2 at 0.1018 0.7500 0.5731
Fe ×2 at 0.5000 0.0000 0.0000
Si ×2 at 0.0632 0.2500 0.6736
Si ×2 at 0.8202 0.2500 0.8443
Si ×2 at 0.8892 0.7500 0.7701
O ×2 at 0.0103 0.2500 0.8263
O ×2 at 0.6178 0.7500 0.9715
O ×2 at 0.7125 0.2500 0.9715
O ×2 at 0.5000 0.0000 0.5000
O ×4 at 0.4057 0.9777 0.8271
O ×2 at 0.0536 0.7500 0.8481
O ×4 at 0.1720 0.0188 0.6437
O ×4 at 0.7729 0.9840 0.7895
O ×2 at 0.9020 0.2500 0.5913
O ×2 at 0.9062 0.7500 0.6172
Volume 250.6 Å³ per formula unit, formation energy -5587 kJ/mol

### Ba3P4O13
Space group P1 (No. 1), 20 atoms in the conventional cell
Cell: a = 6.780 Å, b = 7.186 Å, c = 7.417 Å, α = 92.26 °, β = 106.34 °, γ = 110.26 °
Ba ×1 at 0.9158 0.9771 0.9482
Ba ×1 at 0.2726 0.6859 0.5612
Ba ×1 at 0.6956 0.2047 0.4203
P ×1 at 0.2963 0.2148 0.7031
P ×1 at 0.1886 0.6798 0.0514
P ×1 at 0.8766 0.4204 0.9668
P ×1 at 0.7211 0.7440 0.3834
O ×1 at 0.4574 0.5706 0.2915
O ×1 at 0.3694 0.5720 0.0893
O ×1 at 0.7077 0.8473 0.5610
O ×1 at 0.1484 0.2851 0.5435
O ×1 at 0.2264 0.8242 0.2197
O ×1 at 0.8492 0.2952 0.1211
O ×1 at 0.1889 0.7669 0.8722
O ×1 at 0.8778 0.3095 0.7927
O ×1 at 0.8530 0.6124 0.4230
O ×1 at 0.7556 0.8821 0.2392
O ×1 at 0.3953 0.0831 0.6178
O ×1 at 0.7049 0.5360 0.9221
O ×1 at 0.5262 0.4654 0.7384
Volume 321.5 Å³ per formula unit, formation energy -4623 kJ/mol

## Crystal structures (±0.07 eV per atom)

### MgSi
Space group P2_1/m (No. 11), 8 atoms in the conventional cell
Cell: a = 4.345 Å, b = 5.811 Å, c = 6.146 Å, β = 106.25 °
Mg ×2 at 0.6074 0.7500 0.6419; neighbours 6 Si at 2.76–2.88 Å, 7 Mg at 3.26–3.46 Å
Mg ×2 at 0.7381 0.2500 0.9376; neighbours 6 Si at 2.76–2.88 Å, 5 Mg at 3.26–3.46 Å
Si ×4 at 0.1368 0.0445 0.6966; neighbours 2 Si at 2.39–2.43 Å, 6 Mg at 2.76–2.88 Å
Volume 37.2 Å³ per formula unit, formation energy -0.01 eV per formula unit

### CaWO2
Space group P2_1/m (No. 11), 16 atoms in the conventional cell
'''

## Crystal structures (computed, from a machine-learned potential, ±5 kJ/mol per atom)

### Pb3Zr2TiO9
Space group P3m1 (No. 156), 15 atoms in the conventional cell
Cell: a = 5.757 Å, c = 7.149 Å
Zr ×1 at 0.3333 0.6667 0.6788
Zr ×1 at 0.6667 0.3333 0.0242
Ti ×1 at 0.0000 0.0000 0.3530
Pb ×1 at 0.0000 0.0000 0.9052
Pb ×1 at 0.3333 0.6667 0.2251
Pb ×1 at 0.6667 0.3333 0.5606
O ×3 at 0.1674 0.3349 0.4774
O ×3 at 0.5078 0.0156 0.8188
O ×3 at 0.8447 0.6893 0.1600
Volume 205.2 Å³ per formula unit, formation energy -3765 kJ/mol

### RhAgZn2
Space group P4/mmm (No. 123), 4 atoms in the conventional cell
Cell: a = 4.234 Å, c = 3.157 Å
Zn ×2 at 0.0000 0.5000 0.0000
Ag ×1 at 0.0000 0.0000 0.5000
Rh ×1 at 0.5000 0.5000 0.5000
Volume 56.6 Å³ per formula unit, formation energy -115 kJ/mol

### Li2H18SiC6N4
Space group C2/c (No. 15), 496 atoms in the conventional cell
Cell: a = 19.240 Å, b = 12.183 Å, c = 20.558 Å, β = 117.26 °
Volume 267.7 Å³ per formula unit, formation energy -747 kJ/mol

### Ba2Sb2O5
Space group Pnma (No. 62), 36 atoms in the conventional cell
Cell: a = 14.339 Å, b = 6.362 Å, c = 8.025 Å
Ba ×4 at 0.0741 0.2500 0.6258
Ba ×4 at 0.4287 0.7500 0.6247
Sb ×4 at 0.8195 0.2500 0.6324
Sb ×4 at 0.6828 0.7500 0.6154
O ×4 at 0.2812 0.2500 0.6267
O ×8 at 0.9093 0.0262 0.6289
O ×8 at 0.5930 0.5266 0.6210
Volume 183.0 Å³ per formula unit, formation energy -2048 kJ/mol

### Ca2Al2FeSi3O13
Space group P2_1/m (No. 11), 42 atoms in the conventional cell
Cell: a = 8.500 Å, b = 5.688 Å, c = 10.369 Å, β = 91.61 °
Ca ×2 at 0.5655 0.7500 0.6711
Ca ×2 at 0.4027 0.2500 0.6531
Al ×2 at 0.2628 0.7500 0.8562
Al ×2 at 0.1018 0.7500 0.5731
Fe ×2 at 0.5000 0.0000 0.0000
Si ×2 at 0.0632 0.2500 0.6736
Si ×2 at 0.8202 0.2500 0.8443
Si ×2 at 0.8892 0.7500 0.7701
O ×2 at 0.0103 0.2500 0.8263
O ×2 at 0.6178 0.7500 0.9715
O ×2 at 0.7125 0.2500 0.9715
O ×2 at 0.5000 0.0000 0.5000
O ×4 at 0.4057 0.9777 0.8271
O ×2 at 0.0536 0.7500 0.8481
O ×4 at 0.1720 0.0188 0.6437
O ×4 at 0.7729 0.9840 0.7895
O ×2 at 0.9020 0.2500 0.5913
O ×2 at 0.9062 0.7500 0.6172
Volume 250.6 Å³ per formula unit, formation energy -5587 kJ/mol

### Ba3P4O13
Space group P1 (No. 1), 20 atoms in the conventional cell
Cell: a = 6.780 Å, b = 7.186 Å, c = 7.417 Å, α = 92.26 °, β = 106.34 °, γ = 110.26 °
Ba ×1 at 0.9158 0.9771 0.9482
Ba ×1 at 0.2726 0.6859 0.5612
Ba ×1 at 0.6956 0.2047 0.4203
P ×1 at 0.2963 0.2148 0.7031
P ×1 at 0.1886 0.6798 0.0514
P ×1 at 0.8766 0.4204 0.9668
P ×1 at 0.7211 0.7440 0.3834
O ×1 at 0.4574 0.5706 0.2915
O ×1 at 0.3694 0.5720 0.0893
O ×1 at 0.7077 0.8473 0.5610
O ×1 at 0.1484 0.2851 0.5435
O ×1 at 0.2264 0.8242 0.2197
O ×1 at 0.8492 0.2952 0.1211
O ×1 at 0.1889 0.7669 0.8722
O ×1 at 0.8778 0.3095 0.7927
O ×1 at 0.8530 0.6124 0.4230
O ×1 at 0.7556 0.8821 0.2392
O ×1 at 0.3953 0.0831 0.6178
O ×1 at 0.7049 0.5360 0.9221
O ×1 at 0.5262 0.4654 0.7384
Volume 321.5 Å³ per formula unit, formation energy -4623 kJ/mol

## Crystal structures (±0.07 eV per atom)

### MgSi
Space group P2_1/m (No. 11), 8 atoms in the conventional cell
Cell: a = 4.345 Å, b = 5.811 Å, c = 6.146 Å, β = 106.25 °
Mg ×2 at 0.6074 0.7500 0.6419; neighbours 6 Si at 2.76–2.88 Å, 7 Mg at 3.26–3.46 Å
Mg ×2 at 0.7381 0.2500 0.9376; neighbours 6 Si at 2.76–2.88 Å, 5 Mg at 3.26–3.46 Å
Si ×4 at 0.1368 0.0445 0.6966; neighbours 2 Si at 2.39–2.43 Å, 6 Mg at 2.76–2.88 Å
Volume 37.2 Å³ per formula unit, formation energy -0.01 eV per formula unit

### CaWO2
Space group P2_1/m (No. 11), 16 atoms in the conventional cell